Request.
One line further down contains "216), 40". Quote it in full.

Material.
+++
## CaCdN4O12 polymorphs (calculated, ±7 meV/atom)

a) P3_121, 269.4 Å³ per formula unit, energy above the lowest 0 meV/atom
   Ca: 8 O at 2.39–2.73 Å
   Cd: 8 O at 2.32–2.54 Å
   N: 2 to 3 O at 1.22–1.29 Å
   O: 0 to 1 N at 1.22–1.29 Å, 0 to 1 Cd at 2.32–2.54 Å, 0 to 1 Ca at 2.39–2.73 Å

b) P3_221, 269.8 Å³ per formula unit, energy above the lowest 0 meV/atom
   Ca: 8 O at 2.39–2.73 Å
   Cd: 8 O at 2.33–2.54 Å
   N: 2 to 3 O at 1.22–1.29 Å
   O: 0 to 1 N at 1.22–1.29 Å, 0 to 1 Cd at 2.33–2.54 Å, 0 to 1 Ca at 2.39–2.73 Å

* * *

## CaCl2O6 polymorphs

1) C2/c, 124.1 Å³ per formula unit, relative energy 19 meV/atom; a = 11.078 Å, b = 7.456 Å, c = 7.648 Å, β = 128.2 °
   Ca: 10 O at 2.49–2.77 Å, 4 Cl at 3.29–3.58 Å
   Cl: 3 O at 1.47–1.50 Å, 2 Ca at 3.29–3.58 Å
   O: 1 Cl at 1.47–1.50 Å, 1 to 2 Ca at 2.49–2.77 Å

2) Fdd2, 120.1 Å³ per formula unit, relative energy 0 meV/atom; a = 11.302 Å, b = 11.908 Å, c = 7.141 Å
   Ca: 8 O at 2.40–2.55 Å, 4 Cl at 3.49–3.53 Å
   Cl: 3 O at 1.47–1.50 Å, 2 Ca at 3.49–3.53 Å
   O: 1 Cl at 1.47–1.50 Å, 1 to 2 Ca at 2.40–2.55 Å

3) P2_1/c, 126.5 Å³ per formula unit, relative energy 1 meV/atom; a = 6.957 Å, b = 10.320 Å, c = 8.595 Å, β = 124.9 °
   Ca: 8 O at 2.36–2.65 Å, 3 Cl at 3.23–3.60 Å
   Cl: 3 O at 1.47–1.50 Å, 1 to 2 Ca at 3.23–3.60 Å
   O: 1 Cl at 1.47–1.50 Å, 1 to 2 Ca at 2.36–2.65 Å

-----

## Relaxed crystal structures (calculated, from a machine-learned potential, ±0.03 eV/atom)

### KEuAlBiO6
Space group F-43m (No. 216), 40 atoms in the conventional cell
Cell: a = 7.820 Å
K ×4 at 0.5000 0.0000 0.5000
Eu ×4 at 0.0000 0.0000 0.5000
Al ×4 at 0.7500 0.7500 0.7500
Bi ×4 at 0.7500 0.7500 0.2500
O ×24 at 0.4904 0.7500 0.2500
Volume 119.6 Å³ per formula unit, formation energy -2.175 eV/atom
Same arrangement of atoms: BaSrYbReO6, NaSrNdFeO6, SrEuVWO6, NaBaNdWO6

---

### Li5Ni2Fe3P6O24
Space group P1 (No. 1), 40 atoms in the conventional cell
Cell: a = 8.216 Å, b = 8.237 Å, c = 8.406 Å, α = 62.26 °, β = 62.12 °, γ = 63.51 °
Li ×1 at 0.2334 0.6502 0.8692
Li ×1 at 0.8035 0.3244 0.1389
Li ×1 at 0.3254 0.1501 0.8382
Li ×1 at 0.1194 0.7857 0.3356
Li ×1 at 0.1567 0.1448 0.1889
Fe ×1 at 0.8588 0.8605 0.8443
Fe ×1 at 0.6434 0.6485 0.6462
Fe ×1 at 0.3616 0.3474 0.3423
Ni ×1 at 0.9956 0.0023 0.0019
Ni ×1 at 0.5108 0.5004 0.4939
P ×1 at 0.2505 0.9333 0.5368
P ×1 at 0.9480 0.5477 0.2478
P ×1 at 0.5668 0.2433 0.9511
P ×1 at 0.7372 0.0514 0.4668
P ×1 at 0.4394 0.7481 0.0372
P ×1 at 0.0524 0.4630 0.7430
O ×1 at 0.9017 0.5606 0.6461
O ×1 at 0.6188 0.9136 0.5627
O ×1 at 0.9645 0.7359 0.0749
O ×1 at 0.4520 0.6641 0.9028
O ×1 at 0.9659 0.3886 0.1952
O ×1 at 0.7478 0.5928 0.3986
O ×1 at 0.7541 0.0737 0.9458
O ×1 at 0.5947 0.3950 0.7488
O ×1 at 0.8144 0.0315 0.6090
O ×1 at 0.4030 0.7327 0.5810
O ×1 at 0.8907 0.0247 0.2782
O ×1 at 0.6220 0.7988 0.9690
O ×1 at 0.3924 0.1908 0.9993
O ×1 at 0.1058 0.9379 0.7387
O ×1 at 0.6056 0.2635 0.4139
O ×1 at 0.1753 0.9307 0.4080
O ×1 at 0.4140 0.6074 0.2450
O ×1 at 0.2550 0.9202 0.0431
O ×1 at 0.2620 0.4039 0.6056
O ×1 at 0.0473 0.6094 0.8094
O ×1 at 0.5505 0.3137 0.0996
O ×1 at 0.0209 0.2767 0.9050
O ×1 at 0.3249 0.1054 0.4483
O ×1 at 0.1136 0.5041 0.3130
Volume 425.7 Å³ per formula unit, formation energy -2.289 eV/atom

---

### TaSbO4
Space group Pnna (No. 52), 24 atoms in the conventional cell
Cell: a = 5.537 Å, b = 11.800 Å, c = 4.936 Å
Ta ×4 at 0.6290 0.7500 0.2500
Sb ×4 at 0.2500 0.5000 0.1979
O ×8 at 0.5805 0.5947 0.0816
O ×8 at 0.3509 0.6975 0.4917
+++

Reply.
Space group F-43m (No. 216), 40 atoms in the conventional cell